Doing it with style
The embracing of loch-style fishing Techniques by competition anglers in Australia is now finding increasing favour with recreational anglers. Much is written in the British angling press about loch-style fly fishing, and its many subtle variations, but Australian publications have been silent on it till recently.
Guides and competition anglers, Neil Grose and Peter Hayes explain the mysteries of loch-style fishing and how you can increase your catch by adopting these techniques.
This method of fishing has been largely ignored by Tasmanian anglers, due in part, to the belief that the method would not work here, or that it was all to hard. Many anglers simply don't know much about it, preferring to fish the dawn patrol, the daily hatch, and then a quick look in the evening in the traditional Tasmanian manner, not worrying too much about the in-between time. Loch-style fishing is a boat fishing method, generally drifting broadside with the wind, that can be spectacularly productive during times traditionally considered less than prime. One reason this method is so successful is because an enormous about of water can be covered.
A drogue (see anchor) is required, especially with modern aluminium boats that catch a lot of wind. In short, loch-style fly fishing is working a team of three flies (two usually sunken) through the surface of the waves, the fly closest to the fly line being dibbled, or skated on the top of the water, to make a wake. This wake is irresistible to the trout, and results in some spectacular fishing. (Editors note: At the time this was written, only two flies are allowed in Tasmania. Special dispensations have been allowed in competition fishing and it is planned to change the regulations by October)
The Brits, in particular the Irish and the Scots, have refined the technique over many years, to what it is now.
At the turn of the century it was common place for Scottish anglers to use teams of six or more flies on their loch styling rig, reaming the surface of the water to stimulate the wild brown trout to strike. Of more modern times is the trend for only three flies; a point fly, at the end of the leader; a dropper, in the middle part of the leader and the bob; at the position nearest the fly line.
The technique for using this set up is as follows, and falls into three key areas;
____________
# Relaxed crystal structures (computed, machine-learned potential, ±1.5 kcal/mol per atom)

### TlH2PO4
Space group Pc (No. 7), 32 atoms in the conventional cell
Cell: a = 6.464 Å, b = 4.506 Å, c = 14.124 Å, β = 93.28 °
Tl ×2 at 0.7407 0.7549 0.3746
Tl ×2 at 0.2876 0.2743 0.1301
P ×2 at 0.2242 0.2389 0.3735
P ×2 at 0.7577 0.7255 0.1237
H ×2 at 0.2339 0.7819 0.3132
H ×2 at 0.7742 0.2783 0.1870
H ×2 at 0.9871 0.2324 0.5162
H ×2 at 0.4707 0.2206 0.4875
O ×2 at 0.0348 0.3536 0.4192
O ×2 at 0.9572 0.8557 0.0800
O ×2 at 0.1576 0.9766 0.3047
O ×2 at 0.8412 0.4788 0.1956
O ×2 at 0.3736 0.0818 0.4501
O ×2 at 0.6190 0.5827 0.0472
O ×2 at 0.3387 0.4708 0.3198
O ×2 at 0.6619 0.9699 0.1793
Volume 102.7 Å³ per formula unit, formation energy -317 kcal/mol

---

### TlH2PO4
Space group Pc (No. 7), 32 atoms in the conventional cell
Cell: a = 6.468 Å, b = 4.549 Å, c = 14.236 Å, β = 90.10 °
Tl ×2 at 0.7794 0.7950 0.8726
Tl ×2 at 0.2806 0.2064 0.6274
P ×2 at 0.7361 0.7315 0.6298
P ×2 at 0.2338 0.2654 0.8700
H ×2 at 0.4737 0.7428 0.4828
H ×2 at 0.9738 0.2577 0.0173
H ×2 at 0.7707 0.7095 0.1907
H ×2 at 0.2714 0.2931 0.3095
O ×2 at 0.5771 0.5885 0.5674
O ×2 at 0.0723 0.4078 0.9309
O ×2 at 0.4137 0.1320 0.9311
O ×2 at 0.9183 0.8645 0.5703
O ×2 at 0.6609 0.9783 0.6915
O ×2 at 0.1607 0.0186 0.8076
O ×2 at 0.3390 0.5087 0.8067
O ×2 at 0.8390 0.4886 0.6942
Volume 104.7 Å³ per formula unit, formation energy -317 kcal/mol

---

### TlHP2O7
Space group P2_1/c (No. 14), 44 atoms in the conventional cell
Cell: a = 7.201 Å, b = 8.974 Å, c = 9.774 Å, β = 119.23 °
Tl ×4 at 0.9754 0.2051 0.5024
P ×4 at 0.0586 0.5083 0.7326
P ×4 at 0.4416 0.3575 0.7644
H ×4 at 0.5560 0.5474 0.6946
O ×4 at 0.9277 0.4127 0.5930
O ×4 at 0.0486 0.6731 0.6979
O ×4 at 0.0007 0.4929 0.8647
O ×4 at 0.3015 0.4562 0.8142
O ×4 at 0.3177 0.2206 0.6766
O ×4 at 0.4842 0.4530 0.6502
O ×4 at 0.6372 0.3222 0.9149
Volume 137.8 Å³ per formula unit, formation energy -490 kcal/mol

---

### UH7P3O8
Space group P2_12_12_1 (No. 19), 76 atoms in the conventional cell
Cell: a = 7.058 Å, b = 7.139 Å, c = 17.424 Å
U ×4 at 0.3067 0.0245 0.1229
P ×4 at 0.8558 0.3042 0.1292
P ×4 at 0.9424 0.8855 0.9729
P ×4 at 0.7199 0.8539 0.2251
H ×4 at 0.7157 0.3029 0.1850
H ×4 at 0.7821 0.2242 0.0629
H ×4 at 0.9079 0.5648 0.0601
H ×4 at 0.9958 0.9279 0.8978
H ×4 at 0.7593 0.9562 0.9816
H ×4 at 0.7406 0.9935 0.2808
H ×4 at 0.9014 0.8124 0.1996
O ×4 at 0.2218 0.8226 0.1720
O ×4 at 0.3978 0.2201 0.0707
O ×4 at 0.0293 0.2046 0.1571
O ×4 at 0.8833 0.5171 0.1130
O ×4 at 0.0719 0.9796 0.0292
O ×4 at 0.9320 0.6721 0.9786
O ×4 at 0.6125 0.9374 0.1577
O ×4 at 0.6313 0.6818 0.2616
Volume 219.5 Å³ per formula unit, formation energy -699 kcal/mol

* * *

# Relaxed crystal structures (±0.05 eV/atom)

### VH6P2O6
Space group C2/c (No. 15), 60 atoms in the conventional cell
Cell: a = 12.085 Å, b = 7.971 Å, c = 7.458 Å, β = 122.39 °
V ×4 at 0.0000 0.7592 0.7500; neighbours 6 O at 1.60–2.22 Å
P ×8 at 0.2325 0.6664 0.2146; neighbours 2 H at 1.39 Å, 2 O at 1.52 Å
H ×8 at 0.0307 0.1076 0.8746; neighbours 1 O at 0.97 Å
H ×8 at 0.1862 0.6452 0.3489; neighbours 1 P at 1.40 Å
H ×8 at 0.2136 0.5126 0.1140; neighbours 1 P at 1.39 Å
O ×8 at 0.1503 0.7987 0.0494; neighbours 1 P at 1.52 Å, 1 V at 2.01 Å
O ×8 at 0.1225 0.7927 0.6443; neighbours 1 P at 1.52 Å, 1 V at 2.03 Å
O ×4 at 0.0000 0.0377 0.7500; neighbours 2 H at 0.97 Å, 1 V at 2.22 Å
O ×4 at 0.0000 0.5588 0.7500; neighbours 1 V at 1.60 Å
Volume 151.7 Å³ per formula unit, formation energy -1.424 eV/atom
____________
1. The cast
2. The retrieve
3. The hang
The cast
Casting a million miles is definitely counter productive to effective loch styling. All that is required are short down wind casts. The typical loch-style cast is really a roll cast and then shooting line with the wind. When using multiple flies on a leader, don't be too concerned about nice tight loops, are more often than not this will result in a tangle for anglers new to complicated fly rigs. Sixteen to 20 feet of leader material and three flies tangled in your lap is not a good look. Whilst casting, ease up on the line speed, and widen the loops. Let the wind roll out your leader and straighten your team of flies. Always cast an angle to the wind. As you drift, cast your flies in a 45 degree angle to the following breeze (or gale). This will give you a better dibble of your bob fly. It is always a good idea to vary the angle of your cast until you find the right formula for the day. Eight times out of ten than angled cast gives the best results, but don't ignore the cast straight down the wind. Essentially that's all there is to the cast; a roll cast forward to lift the flies off the water; one back cast; and then shoot line in the normal way.
The retrieve
This is the business end of the deal. Having laid out your cast on the water, keep the line under control, but allow the flies to sink, generally for two or three seconds. Then, with the rod tip either in the water or very near it, retrieve the flies with four or five firm, quick pulls, of around 50 cm or so. The stronger the wind is, the faster you will need to pull. Remember the old road safety ad, "speed kills', it's the same with loch styling. To really stir up the fish, pull them quickly. If you find that you are getting lots of boils and nips, slow it down a fraction. After the four or five pulls, lift the rod tip up in a steady arc, to close to the 11 o'clock position, in order to work the bob fly. This is the visual part of loch styling, as you trip the bob fly from wave to wave, or drag across the face of the larger waves. Try to work the bob fly so that the wake it makes is in the surface, not on it. The trout will take the fly when it bounces on the water, but it's more efficient to have it in the surface, rather than on it. The trout will often materialise behind the fly, chasing it like a dog after a ball. On some days the fish will follow, but not make any attempt to take the flies. This brings into play the third part; the hang.
The hang
At the end of the retrieve, as you are beginning to form a loose D of line between rod tip and water for the roll cast, hesitate, or hang the flies for as long as your patience allows. A second or two is sometimes enough for any fish that have been following to grab the fly as it becomes stationary. Watch very closely, and at any movement of the leader strike decisively. I am constantly amazed at the number of fish that take right at the boat. If you have "run out of arm', meaning your rod arm is at full stretch, and your line hand is similarly out stretched as a fish takes the fly, despair not, as a quick forward roll cast will serve as a strike. This will result in some slack line after the strike but more often than not the fish will remain hooked.
There are some factors in all this that will impact on the success of loch-styling, the key one being the wind. For once in fly fishing this is where you can curse the lack of wind, rather than its presence. To little wind, and the technique is ineffective, the flatter water tends not to promote the necessary aggression in the trout, and assists the trout in giving the team of flies more scrutiny. The best wind strength is between 5 and 15 knots, without too many white caps. The strength of wind needed to generate white caps will vary from lake to lake and in different wind directions. Your local knowledge of your favourite lake will tell you this.
The next most important facet of loch-style fishing is the particular areas of lakes that the angler should target. Generally speaking, more effort should be put into water than has good weed growth on the bottom interspersed with rocky outcrops or reefs. The depth of water is important. The Irish describe the best depth as "deep shallows'; ideally water from around 3 feet to 10 feet. In the deeper water it has to be a special day for the fish to rise to your flies. There are exceptions, but generally stick to the medium to shallow depths. The best drifts are those that progress onto a shore line, or run parallel to it. These shores should preferably be rocky with some weed growth nearby. With the breeze blowing onto the shore all the feed is stirred up, and in this situation trout are real suckers for a well-worked team of flies. In the summer months look for shores onto which mayfly duns are blown, these areas can prove to be dynamite as trout move along the shore in feeding mode. These fish have to move quickly when they see a dun before it's washed ashore. Your flies in that zone promote the same reaction, and some explosive takes can result. The loch-style technique also works well on those days when duns are hatching off in strong winds, a common occurrence at both Arthurs Lake and Little Pine Lagoon. A bob fly such as the claret dabbler works wonders on such days. The trout move so quickly to take the moving natural, as well as your fly, usually in a shower of spray.
Generally, loch-style fishing is most effective from around the beginning of October till the end of the season in April. Loch style is a technique that gives the angler a very productive alternative to traditional ways of fishing the water, combined with a relaxing and pleasant method of fishing. Drifting the lake with the breeze and casting your team of flies gently in front of you will give you some of the more enjoyable and memorable days of the whole season. Give it a try when next the weather is overcast and the breeze is steady.
Neil Grose
Neil has given an insight into the "how to's" of loch style fishing. Peter Hayes now explains the tackle you need and how to set it up.
You need to understand a little about the gear you require and the fly/leader set ups. This is very important and I assure you that it's not as simple as tying an extra two flies on your line the next time you go fishing.
Two seasons ago John Smith, an English fishing guide, worked with us over summer. John brought with him several 10'6" rods that were soft actioned and designed for loch style fishing. The difference between these and out tip actioned 9 footers had to be seen, and used, to be appreciated. When John left our shores he took his rods with him and the success of our fishing decreased.
We battled on with the shorter rods and I can remember many days where the fish raced after the dabbler as it was pulled through the waves. I can also remember many days when I cursed not having longer rods. Make no mistake, the extra 18 or 14 inches makes a big difference. The tackle stores have responded well to the increased awareness of this fishing style and need for gear. It is now possible to buy a two or three piece, 11 foot, loch style rod for between two and three hundred dollars.
If you are at all serious about loch style fishing - go and buy one now, before the small stocks of these rods run out. On occasions I use my 10" super expensive American rod for loch style fishing. The primary use of this rod is for distance casting to wind lane feeders. Although it is a magnificent rod it is only just OK for loch styling. In real terms it is too expensive, to stiff, and a tad too short to be as effective as it could be. A suitable loch rod should be soft in action to make the roll cast effortless and be more forgiving for the explosive takes that frequently occur later in the retrieve, when the line to rod angles are all wrong.
The good thing about the new (to us) fishing method is that our regular fly lines are just fine. If you have a five, six or seven weight floating line you're set. On occasion an intermediate line can make all the difference, rarely will you need a full sinking line. A new intermediate line by Scientific Anglers - the Clear Stillwater, has proved very useful. It is really a very slow sinker, it casts like a rocket and is virtually invisible. One word of advice. Instead of using a nail know to join your leader to the fly line consider binding a loop into the fly line then joining on your leader with a 4 turn clinch knot. This will make it much easier to change leaders for different fishing situations. For instance the following day may be a great polaroiding day and you will want to put on a nine foot leader without cutting up your loch leader.
Ideally, when you buy a new line you should ask the tackle store staff to splice the loop for you. In fact they may offer to. In New Zealand this is done as a matter of course and it makes changing leaders much easier. To do it yourself, strip about 50 mm of casting off the end of the fly line. Then using a needle pry apart the braided core for about 25 mm. Next, double over the core and smear a drop of super glue over the join. Instantly twist the whole lot to make a neatly glued and twisted join. Finish by binding over with one or two layers of fine fly tying silk using the weight of the spinning bobbin to apply the pressure. Coat the whipped join with nail polish or head cement.
You only need a relatively simple leader set up for loch style fishing. Start with about 1.2 metres (4ft) of 4 pound of tippet. Add 1.2 metres of 6 pound for the mid section, then 1.2 metres of 8 pound for the top section. Join all of this to about 1 metre of 10 pound, then 1 metre of 15 pound butt section. For the knots you can simply use a conventional blood knot and leave one tag long to form the dropper or what I personally favour is a four turn surgeons knot. When you form the knot for the middle dropper leave the 6 pound piece about 5 inches long. When the knot is formed this will point straight down the line toward the point fly. Do exactly the same thing for the top or bob fly but leave the tag 6 or 7 inches long. Again, this will point down the leader toward the point fly. For this top fly position there is a real need for the dropper to stick out at right angles to the leader. To achieve this we have devised a cunning but simple arrangement. Using the long tag form a half hitch around the leader below the knot. When you pull the hitch up snugly against the surgeon knot you will see that it sticks out at right angles. Once a fish is hooked and the weight goes on the dropper, the half hitch simply transfers to the main leader. When you unhook the trout you simply pull tightly on the main leader and the half hitch again transfers back to the dropper. Go and grab some lone now and try it - you will grin when you see it work. Another thing you should consider when using weighted point flies (particularly bead heads or flies weighted toward the eye) is the use of a loop knot. This makes the fly move much better than with a rigid knot connection. Again, try it and see the difference.
The Poms have been loch style fishing for many years and their flies have developed to a stage where it will be difficult for us to improve them.
The point to fly
There is a great advantage to having some weight in the point fly as this helps to pull the leader taught when you eventually lift the rod tip high into the air. This makes the bob fly (the fly at the top_ trip nicely through the waves while the leader is well out of the water. I'm sure that the weighted flies also help to draw out the deeper lying fish. On many occasions I have watched the fish as they move from the deeper point fly, on to the shiny middle fly, then finally to a smashing take on the bob fly as it is tripped across the waves. Ideal point flies are weighted Damsels, Woolly buggers, Yeti's and Mallard and Claret.
The middle man
It is not too often that you catch many fish on the middle fly, but the job of the middle fly id to move the fish forward to the bob fly when it is dibbled in the surface. If anyone can find a consistent fish producing fly for this position then I would love to hear about it. Some patterns that you may like to try out are Alexandra, Watson's Fancy, Peter Ross and Silver Invicta.
The bob fly
This fly is the key to the success of this fishing method. In the last two years of guided fishing I have rarely seen the need to go past the Claret Dabbler. It seems a particularly good colour for clear water fishing and the speckled bronze Mallard feathers are absolutely irresistible to our Tasmanian trout. The Dabblers and other fully hackled wet flies will quite often make a wake as you pull them on the first 4 or 5 pulls. This is frequently when they will be taken and I believe it is because they are the most noticeable of the three flies when they are disturbing the surface. They are at their deadliest when slapping the wave tops on the final part of the retrieve or simply hanging in limbo at the end of the retrieve. Really when you think about it with this method we are probably just starting to catch all the fish that have been following our flies in for years. Some flies that you should consider are Claret Dabbler, Wickham's fancy, Soldier palmer, Grenadier, Zulu and Bloody Mary. In recognition of the growing interest in loch style fishing the English fly producer - "Fulling Mill" will be selling carded sets of flies through local retailers. These cards will include three or four flies for each leader position. Buying a set of Pommy flies like these is probably the easiest way for you to get the hang of the different types of flies and their respective roles on the cast.
Although most boat anglers will use a brogue most of the time, it is not always essential. In light to moderate wind a competent team of anglers can cover a vast amount and find fish that may never of been located. Once fish have been located it is then advisable to have several drifts in this area using the drogue. This will keep you in the "hot spot" for longer. There are some very good drogues on the market today that not only slow your boat dramatically, but they also enable you to steer the boat "on the drift'. The Peter Hayes designed drogue also allows you to motor from place to place without pulling the drogue back into the boat.
Phone Peter or Lisa on 6259 8295 for details on where to get a "Peter Hayes - Super Drogue'.